December Issue 2015

By | Newsliners | Published 9 years ago

The third, three-day Karachi Conference (November 6-7) at the Karachi Arts Council was a commendable initiative, but it had its highs and lows. Strangely enough, there was hardly any promotion of this significant event. Word got around only a few days prior to the opening. So while the auditorium was packed to capacity at the beginning and closing of the conference, there were long spells when the crowd was embarrassingly thin — and the speakers faced a sea of empty chairs.  It was even more painful to watch the audience shrink even further when some of the speakers, to put it politely, couldn’t engage the audience. Several of the presentations were made in English. One wishes they were made in Urdu given the composition of the audience.

Day one of the conference was dedicated to documentaries, which were decidedly a hit. Commencing with long films, they were followed by 10-minute shorts made by students from various media schools. A couple of the long-duration documentaries held the audience completely captive, such as Lyari, the Highway of Tears and The Mystery of the Persian Mummy. But some, like The Hindu Mosaic of Tharparkar, got lost in translation. It was more like a 45-minute religious discourse and was paced so slow, that it lost most of the audience to the fresh air outside, either for tea or for chit-chat.

The second day’s keynote address was by the acclaimed Nepalese journalist, Kanak Mani Dixit, who stressed the importance of ‘South Asian-ism’ and the need for connectivity and collaboration between South Asian countries, particularly the SAARC countries. This was especially important for Pakistan, he remarked, as it is becoming more and more isolationist in its policies, to the detriment of its economy and its people, which he elaborated with several examples.

‘Reminiscence’ was a strong theme and, through assorted speakers, one learnt that Karachi with its relatively short history of 200-plus years, boasted some very rich cultures and traditions. The talks drew attention to the city’s fast-fading heritage sites, and additionally, focused on the magnificent contributions of communities like the Parsis towards the city’s development. The efforts made by Karachiwallas  in mapping Karachi’s populace and the preservation of historical structures was also highlighted. While most of these sessions were informative, some were too technical for a layman’s understanding.


‘The Karachi Police’ was a session where one would have expected a crush of civil society. Alas, its slim audience didn’t do it justice. Jameel Yusuf’s presentation, in particular, was not only interesting but one of the few that provided possible solutions to the city’s criminal behemoth. It would have generated a lot of debate had there been enough people, or had it been given enough time. Additionally, it would have greatly benefited the social mobilisers in the non-profit sector — the change-makers who raise awareness in the communities. Also, it could have given a fresh perspective on the social pressures that can be applied on the local governments to deliver.

The most positive aspect of the conference was that it was attended by a lot of students, who were brought in by their schools. The distinguished town-planner/architect, Arif Hassan stressed the importance of films in educating people, and this was evident from what Alina Rizwan, a 10th grade student present along with a group of 25 girls from Nasira School, said: “I liked the documentaries the best. We really don’t know Karachi. There are so many misconceptions about other faiths. I learnt their point of view. I wish there were more such events we could go to.”

During the closing performance by folk musicians, the audience was delighted by the spirited dancing of the students. The infectious notes of some of the traditional folk musicians would have given the rocker lead guitarist, Slash, a run for his money.

Hopefully, the Karachi Conference will continue and grow in the coming years. But for the event to be truly successful, it needs to draw larger crowds, as well as be more interactive with the audience. An eager 10th grade student, Shawkat Ali from Lyari, asked me, “How can I be a part of this and how can I ask them to bring these sessions to our part of town or to my school?” Perhaps, the next time round, a conference information desk would be helpful.

This article was originally published in Newsline’s December 2015 issue.

The writer is working with the Newsline as Assistant Editor, she is a documentary filmmaker and activist.

Keep only the lines further on with "ion".

/*
Proton affinities of CCOC1CCC(OC)N1 (computed, isolated molecules, 298.15 K, ±0.5 kcal/mol)

ion formed	atom	proton affinity (kcal/mol)
CCOC1CCC(OC)[NH2+]1	N	225.3
*/

ion formed	atom	proton affinity (kcal/mol)